____________
Bond lengths and angles, computed (gas phase, atoms numbered as in the SMILES, hydrogens last)

C[Si](C)(C)[C@@H]1C[C@@H](C[C@@H](N)S(C)(=O)=O)S[C@H]1F

bond,length (Å)
C1-Si2,1.867
Si2-C3,1.867
Si2-C4,1.869
Si2-C5,1.901
C5-C6,1.533
C6-C7,1.529
C7-C8,1.522
C8-C9,1.526
C9-N10,1.437
C9-S11,1.820
S11-C12,1.769
S11=O13,1.439
S11=O14,1.437
C7-S15,1.832
S15-C16,1.798
C16-F17,1.398
C16-C5,1.516

angle,value (degrees)
C1-Si2-C3,108.9
C1-Si2-C4,110.4
C1-Si2-C5,106.0
C3-Si2-C4,109.7
C3-Si2-C5,114.0
C4-Si2-C5,107.9
Si2-C5-C6,114.9
Si2-C5-C16,115.7
C6-C5-C16,105.0
C5-C6-C7,107.5
C6-C7-C8,113.7
C6-C7-S15,106.0
C8-C7-S15,110.4
C7-C8-C9,115.5

C[Si](C)(C)[C@@H]1C[C@@H](C[C@H](N)S(C)(=O)=O)S[C@@H]1F

bond,length (Å)
C1-Si2,1.868
Si2-C3,1.865
Si2-C4,1.867
Si2-C5,1.896
C5-C6,1.530
C6-C7,1.536
C7-C8,1.532
C8-C9,1.520
C9-N10,1.444
C9-S11,1.812
S11-C12,1.769
S11=O13,1.438
S11=O14,1.437
C7-S15,1.832
S15-C16,1.804
C16-F17,1.398
C16-C5,1.513

angle,value (degrees)
C1-Si2-C3,109.7
C1-Si2-C4,110.1
C1-Si2-C5,106.7
C3-Si2-C4,110.6
C3-Si2-C5,111.1
C4-Si2-C5,108.4
Si2-C5-C6,114.9
Si2-C5-C16,114.6
C6-C5-C16,105.8
C5-C6-C7,108.9
C6-C7-C8,116.6
C6-C7-S15,105.7
C8-C7-S15,111.1
C7-C8-C9,115.7


**Vibrations (calculated, gas phase, harmonic)**

CP(C)c1cnc2c(CCc3cc[nH]n3)cnnc2c1, C14H16N5P:

Vibrational wavenumbers, cm⁻¹: 14, 19, 31, 39, 59, 97, 111, 140, 170, 178, 205, 227, 253, 269, 271, 305, 331, 345, 367, 415, 448, 471, 511, 519, 530, 580, 623, 636, 653, 668, 685, 691, 708, 721, 733, 767, 828, 834, 863, 874, 885, 907, 910, 933, 939, 946, 954, 966, 974, 977, 1005, 1018, 1063, 1068, 1102, 1106, 1118, 1150, 1194, 1227, 1238, 1261, 1287, 1295, 1313, 1318, 1332, 1359, 1373, 1403, 1406, 1410, 1433, 1467, 1470, 1478, 1482, 1484, 1484, 1494, 1514, 1525, 1572, 1584, 1614, 1634, 3029, 3031, 3058, 3064, 3109, 3119, 3121, 3122, 3128, 3131, 3136, 3193, 3200, 3260, 3278, 3688
Zero-point energy: 179.5 kcal/mol
Entropy at 298.15 K (vibrations below 60 cm^-1 counted as 60): 579.6 J/(mol K)
Rotational constants (GHz): 0.659, 0.160, 0.154

CP(C)c1cnc2c([Si](C)(C)C)cccc2c1, C14H20NPSi:

Vibrational wavenumbers, cm⁻¹: 31, 41, 57, 80, 90, 141, 148, 155, 159, 170, 185, 195, 199, 201, 208, 208, 227, 233, 268, 291, 319, 358, 390, 429, 462, 509, 545, 549, 610, 636, 654, 678, 681, 690, 698, 707, 723, 764, 773, 789, 823, 827, 830, 863, 866, 868, 885, 912, 920, 930, 944, 970, 970, 996, 1012, 1071, 1115, 1168, 1205, 1252, 1267, 1279, 1282, 1290, 1318, 1329, 1337, 1380, 1397, 1424, 1455, 1464, 1465, 1465, 1466, 1468, 1473, 1477, 1480, 1482, 1492, 1505, 1604, 1625, 1645, 3024, 3028, 3028, 3030, 3032, 3104, 3105, 3107, 3109, 3116, 3117, 3130, 3130, 3131, 3131, 3146, 3162, 3172, 3178, 3198
Zero-point energy: 189.7 kcal/mol
Entropy at 298.15 K (vibrations below 60 cm^-1 counted as 60): 599.6 J/(mol K)
Rotational constants (GHz): 0.697, 0.216, 0.182


Conformers (computed, gas phase, atoms numbered as in the SMILES, hydrogens last, ±0.1 kcal/mol):

**C/N=C(/CC=O)c1ccc(F)cc1**

conformer	shape	ΔE (kcal/mol)
1	N2-C3-C4-C5 -77°; C3-C4-C5-O6 -118°; N2-C3-C7-C8 -50°	0.00
2	N2-C3-C4-C5 -105°; C3-C4-C5-O6 4°; N2-C3-C7-C8 -110°	0.02
3	N2-C3-C4-C5 -8°; C3-C4-C5-O6 125°; N2-C3-C7-C8 59°	0.40
4	N2-C3-C4-C5 -95°; C3-C4-C5-O6 -121°; N2-C3-C7-C8 -125°	0.70
5	N2-C3-C4-C5 109°; C3-C4-C5-O6 124°; N2-C3-C7-C8 -55°	0.70

**C/N=C(\CC=O)c1ccc(F)cc1**

conformer	shape	ΔE (kcal/mol)
1	N2-C3-C4-C5 -95°; C3-C4-C5-O6 -120°; N2-C3-C7-C8 166°	0.00
2	N2-C3-C4-C5 -86°; C3-C4-C5-O6 4°; N2-C3-C7-C8 158°	0.68
____________

One line above contains "60): 579.6". Quote it in full.

Entropy at 298.15 K (vibrations below 60 cm^-1 counted as 60): 579.6 J/(mol K)

cheat days; how much do you cheat?

So sunday was my cheat day, so I ate what I wanted, didn't count a thing and had a few things I had been craving all week. The next morning I went back and logged it all in for curiosity sake and found I was close to 5000 calories! I think I took cheat-day to the extreme :noway: But I realised I'm just not sure how best to cheat. Do you cheat one meal instead of the day? Do you aim for 500?300?200?- extra calories? Do you aim for certain extra foods? I can be pretty diciplined about my diet but I can also go crazy if not paying attention. I'd rather aim to lose faster vs slower so if anyone knows THE BEST WAY TO CHEAT? please let me know. My diet is also open to see... just check out the sodium alone. sheesh!


  • sdavis448
    sdavis448 Posts: 195 Member
    Saturday was my cheat day, I ate right all the way till dinner. It was date night so we got a babysitter and went for dinner and a movie. I got fajita's and pop, but no snack at the movie.. so i let myself cheat on meal a week.
  • CodyD18
    CodyD18 Posts: 161 Member
    It depends on how often you want to cheat. If you're going to cheat once a week then you should only have a cheat meal. If you're going to only cheat once a month then you could probably take an entire day. I think I might eventually start having a monthly cheat day.
  • jonikeffer
    jonikeffer Posts: 218 Member
    Some might say it's best not the PLAN to cheat, and some might say it's good to have something to look forward to. Generally I don't make a plan to do it, but if I really feel deprived, it's one meal, once a week. I hope to keep it to about 500 cals over for that day. Having said that I did terribly this weekend...the cheat was a slippery slope and I ate both pizza and a piece of cake. :laugh:
  • Jellyphant
    Jellyphant Posts: 1,400 Member
    I don't keep track, mainly because I listen to my body. If I'm having a day where I'm wanting something sweet, I'll have omething sweet, but just workout or just have a bite or a smaller portion! But I usually do the REAL damage on holidays, for example, Father's day, we ate at Cheddar's!

    So I would just say, cheat to an extent to keep your body satisfied to avoid the binges. My chocolate/cake binges have drastically cut down since I've done this. :)
  • Newkell
    Newkell Posts: 379 Member
    I do a cheat meal (not day) once a week and it is anything goes in that one sitting.
  • giammarcor
    giammarcor Posts: 217 Member
    I look at it as I can have a cheat day on occasion (like yesterday for instance) as long as I do an extra workout and burn some of those calories. Personally, I think it's okay to cheat on the food side or the workout on any given day, but you shouldn't do both.
  • edenjoy3
    edenjoy3 Posts: 45
    I take a cheat day once a week, usually a weekend day. I really wanted pizza and I've been wanting it for a while. So I ate two slices of pizza for dinner. I'm not sure the best way to go about cheating but perhaps you just eat the one thing you reeeally want and follow the rest of the day regularly. I dont know but I need that day to eat a little's hard
  • 89brilewis
    89brilewis Posts: 27 Member
    I don't think of it as cheating. The way I do it is moderation. You can still have those foods that are HORRIBLE for you so long as you do it in moderation. That's what I do. I've always had a problem with self control but as time has gone on I have learned better on how to make sure I eat in moderation. This way I can eat whatever craving I have and not overdue it. I also make sure that I only do that though so long as I have gotten enough of other types of food. For me the healthy outweighs the unhealthy foods. I make sure that I eat a lot of healthy things so that the unhealthy things are just a little blip on my food map. Plus I have also found healthy alternatives for some foods because I have a rather large sweet tooth but I am pre-diabetic so I have to be sure that I don't over-indulge.
  • freyablaze
    freyablaze Posts: 11
    I cheat a little bit, once a day, making sure to not go over my target calories.I find that works better than waiting all week for just one day, because for me that means binging allllll day long. It has worked fabulously for me. I have lost 60 lbs so far, but the easiest and most enjoyable lbs lost have been the ones I lost when I wasn't depriving myself.
  • 00trayn
    00trayn Posts: 1,849 Member
    I don't let myself go nuts for a whole day, I've found it's counterproductive. I have cheat meals or cheat treats, but I'll try to balance it out with being healthy the rest of the day. If I'm going out to dinner with my boyfriend, I don't really track the calories in what I eat (can't really, they're local restaurants not chains) but I'll try to avoid the obviously unhealthy dishes if I can. And the rest of the day I'll have my usual healthy lunch and breakfast and not snack too much. That at least minimizes the damage from the dinner and beer.
  • kathywoo10
    kathywoo10 Posts: 139 Member
    If I cheat, which I did a lot last week when I was on vacation, I just try to make sure that I don't go over my BMR so I am not gaining weight.
  • ladybg81
    ladybg81 Posts: 1,553 Member
    IF (and it is a big if) I cheat, it is a cheat meal, and not a cheat day. I would be like you and wind up with 5K+ calories and to me, that is excessive (and part of the reason we are all here now.) I would suggest either a cheat meal, or allow yourself something you really want when you want it but keep it within your daily calories allotment. That is mainly what I do. I've reached my goal and do not feel deprived at all.
  • Navie42
    Navie42 Posts: 152
    Agree with a previous poster. I don't do the cheat day so much as I still enjoy the things I want in moderation. A burger here and there, take out pizza once a month, a dessert once in a while... not going to do you harm, but the key is moderation. You can make healthier burgers at home as opposed to grabbing fast food, just as a small example.

    I still enjoy the things I love and have managed to lose 38 lbs. ^_^
  • tinkerbell1964
    i think it's ok to cheat, but do it in moderation and stay in control .............. that way you don't feel as guilty.

    so yes have something norty but nice, but not too much of it SIMPLES !
  • wjewell
    wjewell Posts: 282 Member
    I was really strict for two months and dropped 35 lbs. Everyone kept telling me to give myself a cheat day. You know what happened? I did what you did. I ate EVERYTHING I wanted....and then I quit my healthy eating/exercising. I've gained 12 lbs since march. Cheating one day got me SO off track and now I'm full of dissapointment. I'm back on track now though, and trying hard. I would say if you feel like you REALLY need something you've been craving cheat one meal, but only eat half...and only once a week or every other week. Obviously I'm not a dietitian, this is just my opinion.. you'll do great as long as you remember why you're trying to lose weight.
  • kellyscomeback
    kellyscomeback Posts: 1,369 Member
    My cheat days are pretty low key, maybe a beer or two on a weekend day, still a walk but nothing intense and I may opt for a higher cal dessert vs. stop top popcorn.

    This weekend was a little more extreme, we were out of town for a Wedding and then lunch with the family the next day. I planned on Saturday to be my cheat day so I could have a few beers but I still watched portions, dressings and sauces at the Wedding. Sunday I had chicken skewers with a glaze, macaroni salad and a cookie (just realized I didn't log the cookie) for lunch and we hit In N Out for dinner but got the burgers protein style (no bun). All in all we still lost a little which made me feel good because I didn't make more work for me.
  • melizerd
    melizerd Posts: 870 Member
    I don't have cheat days honestly. I have days where there's something really special and worth it going on then I splurge. I almost only do it for one meal (there's no reason to binge all day IMO) and I still make smarter choices and choose smaller portion sizes.

    When I started I could NOT allow myself a cheat day until I'd been doing the new life for awhile. Cheating every week is ridiculous if you ask me because it wouldn't work for me. I'd never stay on track because I'd spend 3 or 4 days working off something from ONE day. So I "cheat" maybe once a month or every 6 weeks.

    Make smart choices when eating anywhere, smaller portions, baked options etc. This is your life not a diet. It has to last forever. So you have to find a balance that works for YOU and only you. Don't feel bad telling people you don't want a cookie etc even when they push it on you.
  • Teeladog
    Teeladog Posts: 157 Member
    I don't know that I necessarily plan to cheat (although I do have nachos on Sundays and I know I am going to go over and I do it anyway). However, no matter what I eat, I log it. That way, if I see that I am heading over my limits then I can rein myself in. Then it becomes a treat and not a binge. That is why logging is so important for me....I have absolutely no sense of what I am really eating calorie-wise and I tend to eat mindlessly if I don't write it all down.
  • lizzybethclaire
    lizzybethclaire Posts: 849 Member
    I cheat on the weekends. I don't log food in on Saturdays and I still watch what I eat, the "cheat" is not having to log everything in. I also cheat on Sundays where I don't always log everything in, but still watch what I eat. The only food "cheat" I do is one meal and one snack during the weekend that may not be so healthy. Yesterday, I had some pasta with butter and cheese that I did not measure out and it was yummy!
  • uniquesoul73
    uniquesoul73 Posts: 151 Member
    I do cheat meals and I dont necessarily save them for the weekend. If per chance I am craving something not so healthy, I will get it, but only eat half of it..sometimes even less than half. For example, I had a major craving for vanilla ice cream last week. It was Tuesday night, so I got a small spoon and got two spoonfuls of the calorie laden ice cream. I logged it as 100 quick calories. After my little indulgence, I havent had a craving for anything sweet since then.

    I guess my point is to not deprive your body of everything you love...just have it in true moderation. I personally dont see the point in waiting till the wkend to binge because the odds of you eating way above your calorie level will be even greater...